'''
# Relaxed crystal structure (computed, ±5 kJ/mol per atom)

### YHSe
Space group P-6m2 (No. 187), 3 atoms in the conventional cell
Cell: a = 3.806 Å, c = 3.883 Å
Y ×1 at 0.0000 0.0000 0.5000; neighbours 3 H at 2.20 Å, 6 Se at 2.93 Å
H ×1 at 0.3333 0.6667 0.5000; neighbours 3 Y at 2.20 Å
Se ×1 at 0.6667 0.3333 0.0000; neighbours 6 Y at 2.93 Å
Volume 48.7 Å³ per formula unit, formation energy -488 kJ/mol


# Relaxed crystal structures (±0.05 eV/atom)

### SiH8
Space group Pmn2_1 (No. 31), 18 atoms in the conventional cell
Cell: a = 5.445 Å, b = 5.468 Å, c = 7.501 Å
Si ×2 at 0.5000 0.2471 0.8590; neighbours 4 H at 1.48 Å
H ×2 at 0.5000 0.4664 0.9737; neighbours 1 Si at 1.48 Å
H ×2 at 0.5000 0.0250 0.9709; neighbours 1 Si at 1.48 Å
H ×4 at 0.7214 0.2480 0.7454; neighbours 1 Si at 1.48 Å
H ×2 at 0.5000 0.2926 0.3119; neighbours 1 H at 0.74 Å
H ×2 at 0.5000 0.2333 0.4012; neighbours 1 H at 0.74 Å
H ×2 at 0.5000 0.7560 0.6488
H ×2 at 0.5000 0.6895 0.5623
Volume 111.7 Å³ per formula unit, formation energy -0.003 eV/atom

### SiH2
Space group P2_1/m (No. 11), 30 atoms in the conventional cell
Cell: a = 4.653 Å, b = 12.975 Å, c = 6.672 Å, β = 97.05 °
Si ×2 at 0.5617 0.7500 0.4285; neighbours 2 H at 1.48 Å, 2 Si at 2.34 Å
Si ×4 at 0.3117 0.6041 0.2935; neighbours 2 H at 1.48 Å, 2 Si at 2.34 Å
Si ×4 at 0.0484 0.6594 0.9897; neighbours 2 H at 1.48 Å, 2 Si at 2.35 Å
H ×4 at 0.1076 0.5682 0.4322; neighbours 1 Si at 1.48 Å
H ×2 at 0.6096 0.7500 0.6524; neighbours 1 Si at 1.48 Å
H ×4 at 0.7451 0.6221 0.9785; neighbours 1 Si at 1.48 Å
H ×4 at 0.5142 0.5190 0.2634; neighbours 1 Si at 1.48 Å
H ×4 at 0.1720 0.6186 0.8111; neighbours 1 Si at 1.48 Å
H ×2 at 0.8528 0.7500 0.3574; neighbours 1 Si at 1.49 Å
Volume 40.0 Å³ per formula unit, formation energy 0.061 eV/atom

### SiH
Space group P-3m1 (No. 164), 4 atoms in the conventional cell
Cell: a = 3.855 Å, c = 4.938 Å
Si ×2 at 0.6667 0.3333 0.9272; neighbours 1 H at 1.49 Å, 3 Si at 2.34 Å
H ×2 at 0.6667 0.3333 0.6263; neighbours 1 Si at 1.49 Å
Volume 31.8 Å³ per formula unit, formation energy 0.066 eV/atom

### Y5Si3H
Space group P6_3/mcm (No. 193), 18 atoms in the conventional cell
Cell: a = 8.409 Å, c = 6.212 Å
Y ×4 at 0.3333 0.6667 0.5000; neighbours 6 Si at 3.03 Å, 8 Y at 3.11–3.57 Å
Y ×6 at 0.7499 0.0000 0.2500; neighbours 2 H at 2.61 Å, 5 Si at 2.87–3.32 Å, 4 Y at 3.57 Å
Si ×6 at 0.3889 0.0000 0.2500; neighbours 9 Y at 2.87–3.32 Å
H ×2 at 0.0000 0.0000 0.0000; neighbours 6 Y at 2.61 Å
Volume 190.2 Å³ per formula unit, formation energy -0.799 eV/atom
Same arrangement of atoms: Pb3La5I, Ta5Si3N, La5Sn3Br, Zr5Si3N


Relaxed crystal structures (computed, from a machine-learned potential, ±0.05 eV per atom)

### B
Space group Pnnn (No. 48), 50 atoms in the conventional cell, origin choice 2
Cell: a = 4.993 Å, b = 8.365 Å, c = 9.002 Å
B ×2 at 0.7500 0.7500 0.7500
B ×8 at 0.8605 0.6437 0.5974
B ×8 at 0.6669 0.5034 0.5013
B ×8 at 0.8483 0.6624 0.4020
B ×8 at 0.3398 0.9361 0.3326
B ×8 at 0.1549 0.6679 0.5025
B ×8 at 0.6644 0.0469 0.3316
Volume 7.5 Å³ per formula unit, formation energy 0.12 eV per formula unit

### B
Space group C2 (No. 5), 30 atoms in the conventional cell
Cell: a = 8.595 Å, b = 5.645 Å, c = 5.158 Å, β = 115.66 °
B ×2 at 0.5000 0.7999 0.5000
B ×4 at 0.1931 0.0131 0.2959
B ×4 at 0.4485 0.7659 0.8117
B ×4 at 0.4432 0.2577 0.8064
B ×4 at 0.4900 0.5168 0.3199
B ×4 at 0.3268 0.6757 0.0019
B ×4 at 0.8337 0.8530 0.0112
B ×4 at 0.3888 0.0194 0.5847
'''

Copy the lines further up exactly.

# Relaxed crystal structure (computed, ±5 kJ/mol per atom)

### YHSe
Space group P-6m2 (No. 187), 3 atoms in the conventional cell
Cell: a = 3.806 Å, c = 3.883 Å
Y ×1 at 0.0000 0.0000 0.5000; neighbours 3 H at 2.20 Å, 6 Se at 2.93 Å
H ×1 at 0.3333 0.6667 0.5000; neighbours 3 Y at 2.20 Å
Se ×1 at 0.6667 0.3333 0.0000; neighbours 6 Y at 2.93 Å
Volume 48.7 Å³ per formula unit, formation energy -488 kJ/mol


# Relaxed crystal structures (±0.05 eV/atom)

### SiH8
Space group Pmn2_1 (No. 31), 18 atoms in the conventional cell
Cell: a = 5.445 Å, b = 5.468 Å, c = 7.501 Å
Si ×2 at 0.5000 0.2471 0.8590; neighbours 4 H at 1.48 Å
H ×2 at 0.5000 0.4664 0.9737; neighbours 1 Si at 1.48 Å
H ×2 at 0.5000 0.0250 0.9709; neighbours 1 Si at 1.48 Å
H ×4 at 0.7214 0.2480 0.7454; neighbours 1 Si at 1.48 Å
H ×2 at 0.5000 0.2926 0.3119; neighbours 1 H at 0.74 Å
H ×2 at 0.5000 0.2333 0.4012; neighbours 1 H at 0.74 Å
H ×2 at 0.5000 0.7560 0.6488
H ×2 at 0.5000 0.6895 0.5623
Volume 111.7 Å³ per formula unit, formation energy -0.003 eV/atom

### SiH2
Space group P2_1/m (No. 11), 30 atoms in the conventional cell
Cell: a = 4.653 Å, b = 12.975 Å, c = 6.672 Å, β = 97.05 °
Si ×2 at 0.5617 0.7500 0.4285; neighbours 2 H at 1.48 Å, 2 Si at 2.34 Å
Si ×4 at 0.3117 0.6041 0.2935; neighbours 2 H at 1.48 Å, 2 Si at 2.34 Å
Si ×4 at 0.0484 0.6594 0.9897; neighbours 2 H at 1.48 Å, 2 Si at 2.35 Å
H ×4 at 0.1076 0.5682 0.4322; neighbours 1 Si at 1.48 Å
H ×2 at 0.6096 0.7500 0.6524; neighbours 1 Si at 1.48 Å
H ×4 at 0.7451 0.6221 0.9785; neighbours 1 Si at 1.48 Å
H ×4 at 0.5142 0.5190 0.2634; neighbours 1 Si at 1.48 Å
H ×4 at 0.1720 0.6186 0.8111; neighbours 1 Si at 1.48 Å
H ×2 at 0.8528 0.7500 0.3574; neighbours 1 Si at 1.49 Å
Volume 40.0 Å³ per formula unit, formation energy 0.061 eV/atom

### SiH
Space group P-3m1 (No. 164), 4 atoms in the conventional cell
Cell: a = 3.855 Å, c = 4.938 Å
Si ×2 at 0.6667 0.3333 0.9272; neighbours 1 H at 1.49 Å, 3 Si at 2.34 Å
H ×2 at 0.6667 0.3333 0.6263; neighbours 1 Si at 1.49 Å
Volume 31.8 Å³ per formula unit, formation energy 0.066 eV/atom

### Y5Si3H
Space group P6_3/mcm (No. 193), 18 atoms in the conventional cell
Cell: a = 8.409 Å, c = 6.212 Å
Y ×4 at 0.3333 0.6667 0.5000; neighbours 6 Si at 3.03 Å, 8 Y at 3.11–3.57 Å
Y ×6 at 0.7499 0.0000 0.2500; neighbours 2 H at 2.61 Å, 5 Si at 2.87–3.32 Å, 4 Y at 3.57 Å
Si ×6 at 0.3889 0.0000 0.2500; neighbours 9 Y at 2.87–3.32 Å
H ×2 at 0.0000 0.0000 0.0000; neighbours 6 Y at 2.61 Å
Volume 190.2 Å³ per formula unit, formation energy -0.799 eV/atom
Same arrangement of atoms: Pb3La5I, Ta5Si3N, La5Sn3Br, Zr5Si3N


Relaxed crystal structures (computed, from a machine-learned potential, ±0.05 eV per atom)

### B
Space group Pnnn (No. 48), 50 atoms in the conventional cell, origin choice 2
Cell: a = 4.993 Å, b = 8.365 Å, c = 9.002 Å
B ×2 at 0.7500 0.7500 0.7500
B ×8 at 0.8605 0.6437 0.5974
B ×8 at 0.6669 0.5034 0.5013
B ×8 at 0.8483 0.6624 0.4020
B ×8 at 0.3398 0.9361 0.3326
B ×8 at 0.1549 0.6679 0.5025
B ×8 at 0.6644 0.0469 0.3316
Volume 7.5 Å³ per formula unit, formation energy 0.12 eV per formula unit

### B
Space group C2 (No. 5), 30 atoms in the conventional cell
Cell: a = 8.595 Å, b = 5.645 Å, c = 5.158 Å, β = 115.66 °
B ×2 at 0.5000 0.7999 0.5000
B ×4 at 0.1931 0.0131 0.2959
B ×4 at 0.4485 0.7659 0.8117
B ×4 at 0.4432 0.2577 0.8064
B ×4 at 0.4900 0.5168 0.3199
B ×4 at 0.3268 0.6757 0.0019
B ×4 at 0.8337 0.8530 0.0112
B ×4 at 0.3888 0.0194 0.5847